Input:
~~~
# Proton affinities (calculated, isolated molecules, 298.15 K, ±2 kJ/mol)

## c1occ2c1CCN2

| ion formed | atom | proton affinity (kJ/mol) |
| --- | --- | --- |
| c1occ2c1CC[NH2+]2 | N | 905 |

## c1occ2c1CCNC2

| ion formed | atom | proton affinity (kJ/mol) |
| --- | --- | --- |
| c1occ2c1CC[NH2+]C2 | N | 939 |


Enthalpies of homolysis, calculated (isolated molecules, 298.15 K, some bonds left out, from a machine-learned potential, ±0.6 kcal/mol)

N#CC=CC=Nc1ccc(F)cc1:

bond: radicals formed; enthalpy of homolysis (kcal/mol)
- C-C: [C]#N + [CH]=CC=Nc1ccc(F)cc1; 132.9
- C-C: [CH]=CC#N + [CH]=Nc1ccc(F)cc1; 107.5
- C-N: [N]=CC=CC#N + Fc1cc[c]cc1; 94.1
- C-F: N#CC=CC=Nc1cc[c]cc1 + fluorine atom, [F]; 126.9
- C-H: N#C[C]=CC=Nc1ccc(F)cc1 + hydrogen atom, [H]; 107.6
- C-H: N#CC=[C]C=Nc1ccc(F)cc1 + hydrogen atom, [H]; 106.3
- C-H: N#CC=C[C]=Nc1ccc(F)cc1 + hydrogen atom, [H]; 92.4
- C-H: N#CC=CC=Nc1[c]cc(F)cc1 + hydrogen atom, [H]; 112.9
- C-H: N#CC=CC=Nc1c[c]c(F)cc1 + hydrogen atom, [H]; 115.1

CSc1ccncc1C(F)(F)F:

- C-S: methyl radical, [CH3] + FC(F)(F)c1cnccc1[S]; 70.3
- C-S: C[S] + FC(F)(F)c1[c]ccnc1; 83.6
- C-C: CSc1[c]cncc1 + F[C](F)F; 104.6
- C-F: CSc1ccncc1[C](F)F + fluorine atom, [F]; 116.4
- C-H: [CH2]Sc1ccncc1C(F)(F)F + hydrogen atom, [H]; 92.6
- C-H: CSc1[c]cncc1C(F)(F)F + hydrogen atom, [H]; 114.2
- C-H: CSc1c[c]ncc1C(F)(F)F + hydrogen atom, [H]; 107.7
- C-H: CSc1ccn[c]c1C(F)(F)F + hydrogen atom, [H]; 108.1

ClC1NCCCCN1:

- C-Cl: chlorine atom, [Cl] + [CH]1NCCCCN1; 82.5
- C-H: Cl[C]1NCCCCN1 + hydrogen atom, [H]; 90.1
- N-H: ClC1[N]CCCCN1 + hydrogen atom, [H]; 98.2
- C-H: ClC1N[CH]CCCN1 + hydrogen atom, [H]; 93.0
- C-H: ClC1NC[CH]CCN1 + hydrogen atom, [H]; 97.4

COCNS(=O)(=O)c1cccc(C(C)C)c1:

- C-O: methyl radical, [CH3] + CC(C)c1cccc(S(=O)(=O)NC[O])c1; 83.8
- C-O: methoxy radical, C[O] + [CH2]NS(=O)(=O)c1cccc(C(C)C)c1; 84.0
- C-N: [CH2]OC + CC(C)c1cccc(S([NH])(=O)=O)c1; 91.6
- N-S: COC[NH] + CC(C)c1cccc([S](=O)=O)c1; 74.2
- C-S: COCN[S](=O)=O + CC(C)c1c[c]ccc1; 85.3
- C-C: COCNS(=O)(=O)c1c[c]ccc1 + isopropyl radical, C[CH]C; 101.9
- C-C: C[CH]c1cccc(S(=O)(=O)NCOC)c1 + methyl radical, [CH3]; 76.8
- C-H: [CH2]OCNS(=O)(=O)c1cccc(C(C)C)c1 + hydrogen atom, [H]; 96.5
- C-H: CO[CH]NS(=O)(=O)c1cccc(C(C)C)c1 + hydrogen atom, [H]; 94.1
- N-H: COC[N]S(=O)(=O)c1cccc(C(C)C)c1 + hydrogen atom, [H]; 102.7
- C-H: COCNS(=O)(=O)c1[c]ccc(C(C)C)c1 + hydrogen atom, [H]; 114.5
- C-H: COCNS(=O)(=O)c1c[c]cc(C(C)C)c1 + hydrogen atom, [H]; 112.8
- C-H: COCNS(=O)(=O)c1cc[c]c(C(C)C)c1 + hydrogen atom, [H]; 112.6
- C-H: COCNS(=O)(=O)c1cccc([C](C)C)c1 + hydrogen atom, [H]; 86.8
- C-H: [CH2]C(C)c1cccc(S(=O)(=O)NCOC)c1 + hydrogen atom, [H]; 101.6
- C-H: COCNS(=O)(=O)c1[c]c(C(C)C)ccc1 + hydrogen atom, [H]; 113.3

CC(=O)c1cccc(S(=O)(=O)NCC(C)(C)C)c1:

- C-C: methyl radical, [CH3] + CC(C)(C)CNS(=O)(=O)c1cccc([C]=O)c1; 86.1
- C-C: acetyl radical, C[C]=O + CC(C)(C)CNS(=O)(=O)c1c[c]ccc1; 98.0
- C-S: CC(=O)c1c[c]ccc1 + CC(C)(C)CN[S](=O)=O; 84.9
- N-S: CC(=O)c1cccc([S](=O)=O)c1 + CC(C)(C)C[NH]; 74.8
- C-N: CC(=O)c1cccc(S([NH])(=O)=O)c1 + [CH2]C(C)(C)C; 91.4
- C-C: [CH2]NS(=O)(=O)c1cccc(C(C)=O)c1 + tert-butyl radical, C[C](C)C; 83.6
- C-C: C[C](C)CNS(=O)(=O)c1cccc(C(C)=O)c1 + methyl radical, [CH3]; 88.1
- C-H: [CH2]C(=O)c1cccc(S(=O)(=O)NCC(C)(C)C)c1 + hydrogen atom, [H]; 96.5
- C-H: CC(=O)c1[c]ccc(S(=O)(=O)NCC(C)(C)C)c1 + hydrogen atom, [H]; 112.9
- C-H: CC(=O)c1c[c]cc(S(=O)(=O)NCC(C)(C)C)c1 + hydrogen atom, [H]; 113.2
~~~

To do:
Give each line above that contains "Proton".

Result:
# Proton affinities (calculated, isolated molecules, 298.15 K, ±2 kJ/mol)

Our Vision We work to create measurable change in people´s lives by deploying innovative financing tools to solve social problems, all while developing the Impact Investing sector in Israel. Who We Are Established in 2013, Social Finance Israel is a social enterprise that promotes the flow of capital towards solving social issues in Israel, through the use of innovative financing tools. As the first and only social investment intermediary in Israel, SFI is developing the Impact Investing sector with the ultimate goal of positively impacting the lives of citizens nationwide. SFI is the leading developer of Social Impact Bonds in Israel, having launched Israel´s first three SIBs. The first reduces the dropout rate among Computer Science students in higher education, the second aims to prevent the onset of type 2 diabetes among pre-diabetics, and the third aims to enhance educational attainments in mathematics for Bedouin students in the Negev. Behind a team of excellent professionals from a variety of social and professional backgrounds, SFI is bolstered by a Board of Directors comprised of vastly experienced public leaders, purpose-driven investors, foundations, entrepreneurs, and industry experts. SFI partners with organizations in Israel and abroad which strive to achieve measurable, positive social outcomes alongside financial returns. SFI also works closely with the Israeli National Advisory Board, which consists of senior executives from the public, financial and social sectors. Social Finance: A Global Network Following Social Finance UK´s launch of the first Social Impact Bond in 2010, there has been substantial interest in Impact Investments around the world, particularly in Social Impact Bonds. The establishment of the Social Finance Global Network (SFGN) reflects the growth in demand for innovative financing tools to solve social problems. SFGN currently leads the world in developing Social Impact Bonds, having launched the most SIBs, raising over $140M as of 2017. SFGN works closely with its partners, leveraging its international network and expertise to innovate, scaling the reach of the global Impact Investment sector. Social Finance Israel Social Finance Israel Social Finance Israel Social Finance Israel SOCIAL FINANCE ISRAEL | What We Do Social Finance Israel works in cooperation with government bodies, including the Ministries of Finance, Health, Economics, Social Affairs, and Education, the National Economic Council, the Prime Minister´s Office and the National Insurance Institute. Social Impact Bonds Impact Investment Advisory Site Map About Social Impact Bonds Impact Advisory Practice Resources Contact Us Investor Inquiry Volunteer sign up STEM Interactive Map Mailing List Newsletter For news and updates Join our mailing list E-mail Contact Us Social Finance Israel 17 Eliezer Kaplan Tel Aviv, Israel 6473418 Tel: 03-632-9881 Fax: 03-632-9882 info@socialfinance.org.il